# Given
____________
Cs2TlScT6 (Fm-3m), T = F, Cl and I (calculated, machine-learned potential, ±0.03 eV per atom)

| compound | a (Å) | volume per formula unit (Å³) | T–Sc distance (Å) | formation energy from the elements (eV per formula unit) |
| --- | --- | --- | --- | --- |
| Cs2TlScF6 | 9.312 | 201.8 | 2.01 | -33.17 |
| Cs2TlScCl6 | 10.937 | 327.1 | 2.47 | -21.80 |
| Cs2TlScI6 | 12.219 | 456.1 | 2.85 | -14.10 |
____________

# Exercise
Keep only the lines above with "elements".

# Solution
| compound | a (Å) | volume per formula unit (Å³) | T–Sc distance (Å) | formation energy from the elements (eV per formula unit) |